Office of Precollegiate Student Services staff member named a FOCUS St. Louis Emerging Leader

by | Oct 28, 2019

Monica Fleisher hopes the leadership program will help her engage with the St. Louis region's inner workings.
FOCUS St. Louis selected UMSL staff member Monica Fleischer as one of its 33 2019 Emerging Leaders. (Photo by August Jennewein)

FOCUS St. Louis selected UMSL staff member Monica Fleisher as one of its 33 2019 Emerging Leaders. (Photo by August Jennewein)

Thanks to her grandparents’ fascination with the Myers-Briggs Type Indicator – and after attending various leadership development programs – Monica Fleisher thought she was an old hat when it came to the MBTI test.

So when, at the first meeting of the FOCUS St. Louis Emerging Leaders program, the organizers rolled out the MBTI, the University of Missouri–St. Louis staff member thought there was nothing new she could get from it.

Which is why FOCUS St. Louis’ approach to the often-used personality tests seem like such a good sign.

“They made it pretty clear that there wasn’t one type of leader that they thought was going to be best for St. Louis or best in general,” she said. “We talked about how introverts can be leaders, and leaders can be creative people or those who are more street smart or practical. Having those different approaches being all valued by the program was really cool.”

What follows is a data listing that someone left in the piece.
Conformers (calculated, gas phase, atoms numbered as in the SMILES, hydrogens last, ±0.4 kJ/mol)

CC(=O)N[C@H]1CCN[C@H](C=O)[C@H]1Br

| conformer | shape | energy above the lowest (kJ/mol) |
| --- | --- | --- |
| 1 | C1-C2-N4-C5 -173°; C2-N4-C5-C6 78°; N8-C9-C10-O11 -146°; N4 on C5 equatorial; C10 on C9 axial; Br13 on C12 axial | 0.00 |
| 2 | C1-C2-N4-C5 171°; C2-N4-C5-C6 164°; N8-C9-C10-O11 -143°; N4 on C5 equatorial; C10 on C9 axial; Br13 on C12 axial | 4.19 |
| 3 | C1-C2-N4-C5 173°; C2-N4-C5-C6 166°; N8-C9-C10-O11 -3°; N4 on C5 equatorial; C10 on C9 axial; Br13 on C12 axial | 8.51 |
| 4 | C1-C2-N4-C5 -172°; C2-N4-C5-C6 84°; N8-C9-C10-O11 14°; N4 on C5 equatorial; C10 on C9 axial; Br13 on C12 axial | 9.27 |
| 5 | C1-C2-N4-C5 -15°; C2-N4-C5-C6 150°; N8-C9-C10-O11 -139°; N4 on C5 equatorial; C10 on C9 axial; Br13 on C12 axial | 11.10 |

CC(=O)N[C@H]1CCN[C@H](C=O)[C@@H]1Br

| conformer | shape | energy above the lowest (kJ/mol) |
| --- | --- | --- |
| 1 | C1-C2-N4-C5 172°; C2-N4-C5-C6 78°; N8-C9-C10-O11 21°; N4 on C5 equatorial; C10 on C9 axial; Br13 on C12 equatorial | 0.00 |
| 2 | C1-C2-N4-C5 -174°; C2-N4-C5-C6 -67°; N8-C9-C10-O11 -104°; N4 on C5 equatorial; C10 on C9 axial; Br13 on C12 equatorial | 0.50 |
| 3 | C1-C2-N4-C5 -178°; C2-N4-C5-C6 162°; N8-C9-C10-O11 158°; N4 on C5 axial; C10 on C9 equatorial; Br13 on C12 axial | 5.27 |
| 4 | C1-C2-N4-C5 170°; C2-N4-C5-C6 74°; N8-C9-C10-O11 -113°; N4 on C5 equatorial; C10 on C9 axial; Br13 on C12 equatorial | 6.02 |

CN(c1ccncn1)c1cccc2c1[C@H]([Si](C)(C)CCO)CS2

| conformer | shape | energy above the lowest (kJ/mol) |
| --- | --- | --- |
| 1 | C1-N2-C3-C4 162°; C1-N2-C9-C10 -44°; C14-C15-Si16-C17 -178°; C15-Si16-C19-C20 -98°; Si16-C19-C20-O21 56° | 0.00 |
| 2 | C1-N2-C3-C4 162°; C1-N2-C9-C10 -45°; C14-C15-Si16-C17 59°; C15-Si16-C19-C20 73°; Si16-C19-C20-O21 179° | 5.25 |
| 3 | C1-N2-C3-C4 162°; C1-N2-C9-C10 -46°; C14-C15-Si16-C17 62°; C15-Si16-C19-C20 -89°; Si16-C19-C20-O21 177° | 7.68 |
| 4 | C1-N2-C3-C4 162°; C1-N2-C9-C10 -46°; C14-C15-Si16-C17 -55°; C15-Si16-C19-C20 -179°; Si16-C19-C20-O21 -176° | 9.61 |
| 5 | C1-N2-C3-C4 162°; C1-N2-C9-C10 -44°; C14-C15-Si16-C17 -82°; C15-Si16-C19-C20 59°; Si16-C19-C20-O21 -179° | 12.23 |

CC(C)(CS(C)(=O)=O)[C@]1(C)CCCSCN1

| conformer | shape | energy above the lowest (kJ/mol) |
| --- | --- | --- |
| 1 | C1-C2-C4-S5 77°; C2-C4-S5-C6 -169°; C1-C2-C9-C10 69° | 0.00 |
| 2 | C1-C2-C4-S5 178°; C2-C4-S5-C6 169°; C1-C2-C9-C10 163°; hydrogen bond N16-H···O7 2.13 Å | 0.54 |
| 3 | C1-C2-C4-S5 -72°; C2-C4-S5-C6 -84°; C1-C2-C9-C10 51° | 1.88 |
| 4 | C1-C2-C4-S5 77°; C2-C4-S5-C6 -167°; C1-C2-C9-C10 -49° | 3.66 |
| 5 | C1-C2-C4-S5 -70°; C2-C4-S5-C6 51°; C1-C2-C9-C10 -64°; hydrogen bond N16-H···O8 1.99 Å | 4.44 |
Back to the piece.

It was that kind of novel thinking that caught Fleisher’s eye when she first spied the leadership program on a resume. That was enough for her to start digging into the program, writing essay responses for an application and getting references. Then, in September, Fleisher – who works as a program coordinator in the Office of Precollegiate Student Services – was thrilled to find out she’d been one of 33 selected for the fall 2019 cohort.

Open to applicants between ages 22-35, the FOCUS program aims to foster the next generation of St. Louis leaders by engaging participants in the region’s inner workings. It started with a two-day retreat in September and ends with a graduation and networking event in May.

-- numbers from a calculation --
Calculated electron affinities of radicals (isolated molecules, 298.15 K, ±2 kJ/mol)

radical	anion	electron affinity (kJ/mol)
CN([CH]C#N)C(=O)CC(=O)O	CN([CH-]C#N)C(=O)CC(=O)O	214.0
O=CC=CC=C[CH]C(=O)O	O=CC=CC=C[CH-]C(=O)O	256.3
CN(CC#N)C(=O)[CH]C(=O)O	CN(CC#N)C(=O)[CH-]C(=O)O	321.3
[O]C(=O)CC=CC=CC=O	O=CC=CC=CCC(=O)[O-]	379.0
CN(CC#N)C(=O)CC([O])=O	CN(CC#N)C(=O)CC(=O)[O-]	402.1

In between, participants attend sessions twice a month at different St. Louis locations, such as the Great Rivers Greenway office and the Beyond Housing headquarters, and work on a civic action project with a small peer group. Each of the five groups will help an area government or nonprofit work on a problem. Fleisher’s group is helping the St. Louis County Library expand access for justice-involved individuals.

“The library is having a really hard time because there’s so much turnover in the prison system with the people who work there,” Fleisher said. “So they’re entrusting our group in the next few months to try to make meaningful headway. It’s a pretty complex issue, but we’re hoping that there’s one step that we can take as a group if we pool our resources and our connections. That way, we’ll be able to hand it off to the full-time staff at the library at the end, and hopefully, have them feel that it’s benefited them.”

Fleisher hopes that she’ll gain a better sense of her identity as a leader through the project while developing a broader regional awareness of St. Louis. As a teacher of high school students, she often works with them on their leadership qualities but rarely takes the time to focus on her own.

That’s something she can see taking back to her work for the UMSL Bridge Program.

As a precollegiate counselor, Fleisher helps run UMSL’s free college access program, which reaches about 4,000 St. Louis students and families every year. She teaches the 12th grade college preparation seminar and recruits at high schools.

Fleisher has also helped implement a new program, Bridge to the ACT, and make changes to existing programs based on student feedback. She finds seeing that kind of change, which better helps students, to be fulfilling.

“Student feedback changed the program,” she said. “The seniors had been saying, ‘We literally need to do our college applications here. We don’t want to hear about how we should do them and then have to go home and do it.’ So, in this past year, we brought the manager of Scholarship Central, the St. Louis scholarship foundation database, to come meet with the seniors. We had two workshops for a couple hours after Bridge and had the seniors in a computer lab eating pizza and doing their scholarship applications.”

Fleisher came to Bridge about two years ago. Before that she worked as a teacher in New York City for four years but was ready to make a change. Fleisher knew she wanted to be involved in college access but still work directly with students.

Coming back to her hometown of St. Louis and UMSL seemed like a natural fit.

“I don’t think there’s another program in St. Louis like ours,” she said. “It’s open to anybody in the St. Louis area. I think this is a good program for students that are motivated and want to prepare for college with a diverse group of people.”

She enjoys her work with Bridge and sees herself staying and helping the program evolve long-term. That fits with her passion for the program’s mission.

Growing up in St. Louis, Fleisher had taken it for granted that her high school would have resources such as ACT prep classes and guidance counselors. That was before she found herself teaching high school in the Bronx – the poorest congressional district in the U.S.

“It wasn’t until I got to college and met other students who hadn’t had those resources that I realized how it’s not a meritocracy in terms of getting into college and doing well once you’re there,” Fleisher said. “I wanted to use the resources that I’ve been given to help people that might not have those privileges. I find it really rewarding to take what I learned through my college process and empower students to forge their own ways.”

UMSL Tritons weekly rewind
UMSL Tritons weekly rewind

Fifth-year senior Benjamin VandenBrink raced to a fifth-place showing in the men’s 5,000 meters at the GLVC Indoor Track and Field Championships.

UMSL Tritons weekly rewind

Fifth-year senior Benjamin VandenBrink raced to a fifth-place showing in the men’s 5,000 meters at the GLVC Indoor Track and Field Championships.

UMSL Tritons weekly rewind

[simulation data, not part of this page]
## Electron affinities of radicals (computed, isolated molecules, 298.15 K, machine-learned potential, ±2 kJ/mol)

radical	anion	electron affinity (kJ/mol)
C[Si](C)(C)[CH]C(=O)OC(=O)CC=O	C[Si](C)(C)[CH-]C(=O)OC(=O)CC=O	282
C[Si](C)(C)CC(=O)OC(=O)[CH]C=O	C[Si](C)(C)CC(=O)OC(=O)[CH-]C=O	321
[C]#Cc1coc(OC)n1	[C-]#Cc1coc(OC)n1	304

Fifth-year senior Benjamin VandenBrink raced to a fifth-place showing in the men’s 5,000 meters at the GLVC Indoor Track and Field Championships.